The CMS is proposing smaller pay increases to skilled-nursing facilities, inpatient rehabilitation facilities and hospice care in 2018 compared to this year.
The agency on Thursday proposed skilled nursing facilities receive a $390 million increase in federal payments for 2018, representing a roughly 1% increase. This is much less than the $800 million payment hike proposed for skilled nursing facilities last year.
Medicare would pay $80 million a year more to rehabilitation facilities, but that's $45 million less than what the CMS proposed last year.
-- calculated results --
+++
Calculated conformers (isolated molecules, atoms numbered as in the SMILES, hydrogens last, machine-learned potential, ±0.4 kJ/mol):

**C[C@@H]1CCC[C@H](NO)N1/C=N\O**

| conformer | shape | relative energy (kJ/mol) |
| --- | --- | --- |
| 1 | C5-C6-N7-O8 71°; C6-N7-O8-H25 -128°; C6-N9-C10-N11 -12°; C10-N11-O12-H27 -178°; hydrogen bond N7-H···O12 2.24 Å | 0.0 |
| 2 | C5-C6-N7-O8 167°; C6-N7-O8-H25 115°; C6-N9-C10-N11 -169°; C10-N11-O12-H27 180° | 3.1 |
| 3 | C5-C6-N7-O8 -177°; C6-N7-O8-H25 -40°; C6-N9-C10-N11 2°; C10-N11-O12-H27 -179°; hydrogen bond O8-H···O12 1.91 Å | 6.1 |
| 4 | C5-C6-N7-O8 76°; C6-N7-O8-H25 60°; C6-N9-C10-N11 -6°; C10-N11-O12-H27 -177° | 6.8 |
| 5 | C5-C6-N7-O8 162°; C6-N7-O8-H25 113°; C6-N9-C10-N11 106°; C10-N11-O12-H27 5°; hydrogen bond O8-H···O12 2.26 Å | 14.7 |

**CCC[C@@H](C)C(C)C**

| conformer | shape | relative energy (kJ/mol) |
| --- | --- | --- |
| 1 | C1-C2-C3-C4 -173°; C2-C3-C4-C5 176°; C3-C4-C6-C7 -60° | 0.0 |
| 2 | C1-C2-C3-C4 175°; C2-C3-C4-C5 65°; C3-C4-C6-C7 -67° | 0.4 |
| 3 | C1-C2-C3-C4 179°; C2-C3-C4-C5 -66°; C3-C4-C6-C7 176° | 1.2 |
| 4 | C1-C2-C3-C4 60°; C2-C3-C4-C5 59°; C3-C4-C6-C7 66° | 2.7 |
| 5 | C1-C2-C3-C4 58°; C2-C3-C4-C5 54°; C3-C4-C6-C7 179° | 3.3 |

**O=C(O)[C@@H]1CCOC1=O**

| conformer | shape | relative energy (kJ/mol) |
| --- | --- | --- |
| 1 | O1-C2-O3-H10 170°; O1-C2-C4-C5 -28°; hydrogen bond O3-H···O9 1.83 Å | 0.0 |
| 2 | O1-C2-O3-H10 171°; O1-C2-C4-C5 -17°; hydrogen bond O3-H···O9 1.99 Å | 4.9 |
| 3 | O1-C2-O3-H10 2°; O1-C2-C4-C5 21° | 5.4 |
| 4 | O1-C2-O3-H10 -3°; O1-C2-C4-C5 -128° | 9.2 |
| 5 | O1-C2-O3-H10 -2°; O1-C2-C4-C5 -122° | 9.8 |

**CS(=O)(=O)[C@@H](O)/C=C/C(=O)CCl**

| conformer | shape | relative energy (kJ/mol) |
| --- | --- | --- |
| 1 | C1-S2-C5-O6 -69°; S2-C5-O6-H17 -50°; S2-C5-C7-C8 -120°; C7-C8-C9-O10 1°; C8-C9-C11-Cl12 54° | 0.0 |
| 2 | C1-S2-C5-O6 -70°; S2-C5-O6-H17 -50°; S2-C5-C7-C8 -125°; C7-C8-C9-O10 -9°; C8-C9-C11-Cl12 -52° | 1.6 |
| 3 | C1-S2-C5-O6 -65°; S2-C5-O6-H17 -53°; S2-C5-C7-C8 -119°; C7-C8-C9-O10 -172°; C8-C9-C11-Cl12 67° | 3.7 |
| 4 | C1-S2-C5-O6 -71°; S2-C5-O6-H17 -49°; S2-C5-C7-C8 82°; C7-C8-C9-O10 7°; C8-C9-C11-Cl12 52° | 4.9 |
| 5 | C1-S2-C5-O6 66°; S2-C5-O6-H17 54°; S2-C5-C7-C8 -126°; C7-C8-C9-O10 -177°; C8-C9-C11-Cl12 71° | 6.1 |

**COC(=O)c1cccnc1C(=O)OC**

| conformer | shape | relative energy (kJ/mol) |
| --- | --- | --- |
| 1 | C1-O2-C3-O4 0°; O2-C3-C5-C6 -7°; N9-C10-C11-O12 89°; C10-C11-O13-C14 -178° | 0.0 |
| 2 | C1-O2-C3-O4 -5°; O2-C3-C5-C6 154°; N9-C10-C11-O12 110°; C10-C11-O13-C14 177° | 0.2 |
| 3 | C1-O2-C3-O4 2°; O2-C3-C5-C6 -161°; N9-C10-C11-O12 71°; C10-C11-O13-C14 -179° | 1.2 |
| 4 | C1-O2-C3-O4 -6°; O2-C3-C5-C6 153°; N9-C10-C11-O12 105°; C10-C11-O13-C14 -9° | 19.7 |

**O=C(OCC(F)(F)F)OCC(F)(F)F**

| conformer | shape | relative energy (kJ/mol) |
| --- | --- | --- |
| 1 | O1-C2-O3-C4 4°; C2-O3-C4-C5 101°; O3-C4-C5-F6 -60°; O1-C2-O9-C10 4°; C2-O9-C10-C11 101° | 0.0 |
| 2 | O1-C2-O3-C4 3°; C2-O3-C4-C5 100°; O3-C4-C5-F6 -59°; O1-C2-O9-C10 -1°; C2-O9-C10-C11 174° | 0.9 |
| 3 | O1-C2-O3-C4 4°; C2-O3-C4-C5 101°; O3-C4-C5-F6 -179°; O1-C2-O9-C10 -4°; C2-O9-C10-C11 -100° | 1.0 |
| 4 | O1-C2-O3-C4 0°; C2-O3-C4-C5 -180°; O3-C4-C5-F6 180°; O1-C2-O9-C10 0°; C2-O9-C10-C11 -180° | 1.7 |
| 5 | O1-C2-O3-C4 -180°; C2-O3-C4-C5 -180°; O3-C4-C5-F6 -61°; O1-C2-O9-C10 0°; C2-O9-C10-C11 180° | 14.4 |


## Computed enthalpies of isomers of C12H13NO (isolated molecules, 298.15 K, ±0.2 kcal/mol)
+++
Back to the text.
Hospices would see payments nearly cut in half year over year. Hospices would receive an additional $180 million, or 1%, more in payments for 2018. In 2017, hospices received a $330 million increase, or 1.1.% raise.
Jonathan Keyserling at the National Hospice and Palliative Care Organization said in a statement that the marginal payment hike "further burdens the community facing ever-increasing costs, and forces hospice providers to do more with less." He added that the payment increase should be twice as much to about 2.2%.
The agency also proposed new quality measurements within the rules.
Public comment on the proposed changes can be submitted until June 26.
The CMS said in the proposed ruling that the Hospice Compare website will launch sometime in the summer of 2017. The site is intended to make public quality measurement data.
The CMS will allow stakeholders to make recommendations on how the site's rating system would work and how the ratings are calculated. Hospices will also be given a 30-day period to preview reports before they are made available publicly.
Patients can also be on hospice for longer than six months as long as the individual has a prognosis of six months or less, the CMS proposed. "We have recognized in previous rulings that prognostication is not an exact science," the agency said.
The number of Medicare beneficiaries receiving hospice services has grown from 513,000 in 2000 to nearly 1.4 million in FY 2016. Medicare hospice expenditures have also grown from $2.8 billion in 2000 to approximately $16.5 billion in 2016.
The CMS projects that hospice expenditures are expected to continue to increase by about 7% annually.
Skilled nursing facilities
The value-based payment program for skilled nursing facilities is set to begin in 2019.
The CMS is asking stakeholders to consider whether the program should tie reimbursement to social risk factors including social support, income and employment.
"One of our core objectives is to improve beneficiary outcomes including reducing health disparities, and we want to ensure that all beneficiaries, including those with social risk factors, receive high quality care," the CMS said.
In a statement, the American Health Care Association said it appreciated the CMS' solicitation of input.
Between 2001 and 2013, Medicare post-acute care spending grew at an annual rate of 6.1% and doubled to $59.4 billion, while payments to inpatient hospitals grew at an annual rate of 1.7% over this same period, according to the CMS.
There are more than 16,000 skilled-nursing facilities throughout the country and they admit more than 2 million patients in the traditional Medicare program each year.
Rehabilitation facilities
The CMS proposed removing some claims data requirements on inpatient rehabilitation facilities (IRFs).
A 25% payment penalty for IRFs that fail to submit a Medicare Part A claims form has been removed. The CMS said the penalty is "no longer needed to encourage providers to submit data to the CMS" because submissions are no longer accepted if they lack another form.
The CMS also proposes removing a data metric on whether patients can swallow on their own without supervision. The agency said it duplicated a provision passed last year that included swallowing and nutritional status.
Similar to hospice care, the CMS is asking for stakeholder impute if social risk factors should be included in the IRF Quality Reporting Program.